# Exercise
Copy the lines further down from the one with "7.379" on.

# Given
+++
Relaxed crystal structures (calculated, machine-learned potential, ±3 kJ/mol per atom)

TaCo2Te2
Space group Pnma (No. 62), 40 atoms in the conventional cell
Cell: a = 17.697 Å, b = 6.575 Å, c = 6.534 Å
Ta ×4 at 0.7783 0.7500 0.3491
Ta ×4 at 0.2353 0.7500 0.6515
Co ×8 at 0.8188 0.4661 0.0433
Co ×8 at 0.8188 0.4650 0.6538
Te ×4 at 0.1073 0.2500 0.1534
Te ×8 at 0.5934 0.5040 0.8483
Te ×4 at 0.5876 0.7500 0.3498
Volume 95.0 Å³ per formula unit, formation energy -183 kJ/mol

Li2Ni2SnO6
Space group P-1 (No. 2), 33 atoms in the conventional cell
Cell: a = 6.465 Å, b = 6.739 Å, c = 8.446 Å, α = 71.30 °, β = 72.17 °, γ = 83.23 °
Li ×2 at 0.1639 0.5305 0.3101
Li ×2 at 0.8282 0.1434 0.0055
Li ×2 at 0.5287 0.1128 0.3352
Ni ×2 at 0.8318 0.8466 0.8269
Ni ×2 at 0.5084 0.1641 0.8383
Ni ×2 at 0.8429 0.1618 0.5001
Sn ×1 at 0.5000 0.5000 0.5000
Sn ×2 at 0.1771 0.5034 0.8417
O ×2 at 0.8071 0.8220 0.0639
O ×2 at 0.4654 0.8190 0.4336
O ×2 at 0.1488 0.8203 0.7639
O ×2 at 0.8343 0.4661 0.4121
O ×2 at 0.5041 0.4698 0.7473
O ×2 at 0.8072 0.1627 0.7572
O ×2 at 0.1531 0.4968 0.0888
O ×2 at 0.4793 0.1247 0.1034
O ×2 at 0.1489 0.1325 0.4047
Volume 110.6 Å³ per formula unit, formation energy -1690 kJ/mol

NaNi4EuO12
Space group Amm2 (No. 38), 36 atoms in the conventional cell
Cell: a = 7.564 Å, b = 7.009 Å, c = 7.149 Å
Na ×2 at 0.5000 0.0000 0.0157
Eu ×2 at 0.0000 0.0000 0.4723
Ni ×8 at 0.2517 0.2507 0.7476
O ×8 at 0.2623 0.1704 0.4983
O ×4 at 0.1902 0.0000 0.1838
O ×4 at 0.2865 0.0000 0.8166
O ×4 at 0.0000 0.1974 0.7656
O ×4 at 0.5000 0.7853 0.2411
Volume 189.5 Å³ per formula unit, formation energy -1237 kJ/mol

-----

# Crystal structures (calculated, ±0.05 eV per atom)

DyCo12B6
Space group R-3m (No. 166), 57 atoms in the conventional cell
Cell: a = 9.372 Å, c = 7.379 Å
Dy ×3 at 0.0000 0.0000 0.0000; neighbours 6 B at 3.01 Å, 18 Co at 3.07–3.22 Å
Co ×18 at 0.3677 0.3677 0.5000; neighbours 4 B at 2.01–2.03 Å, 9 Co at 2.46–3.45 Å, 2 Dy at 3.22 Å
Co ×18 at 0.1795 0.0897 0.6344; neighbours 3 B at 2.10 Å, 9 Co at 2.46–2.54 Å, 1 Dy at 3.07 Å
B ×18 at 0.7016 0.8508 0.6188; neighbours 7 Co at 2.01–2.11 Å, 1 Dy at 3.01 Å
Volume 187.1 Å³ per formula unit, formation energy −5.57 eV per formula unit

DyCo4B4
Space group P4_2/nmc (No. 137), 18 atoms in the conventional cell, origin choice 2
Cell: a = 5.000 Å, c = 6.967 Å
Dy ×2 at 0.7500 0.2500 0.2500; neighbours 12 Co at 2.82–2.96 Å, 12 B at 2.87 Å
Co ×8 at 0.0038 0.7500 0.1138; neighbours 5 B at 2.05–2.10 Å, 6 Co at 2.46–2.96 Å, 3 Dy at 2.82–2.96 Å
B ×8 at 0.5757 0.7500 0.4087; neighbours 1 B at 1.74 Å, 5 Co at 2.05–2.10 Å, 3 Dy at 2.87 Å
Volume 87.1 Å³ per formula unit, formation energy −4.17 eV per formula unit
+++

# Solution
Cell: a = 9.372 Å, c = 7.379 Å
Dy ×3 at 0.0000 0.0000 0.0000; neighbours 6 B at 3.01 Å, 18 Co at 3.07–3.22 Å
Co ×18 at 0.3677 0.3677 0.5000; neighbours 4 B at 2.01–2.03 Å, 9 Co at 2.46–3.45 Å, 2 Dy at 3.22 Å
Co ×18 at 0.1795 0.0897 0.6344; neighbours 3 B at 2.10 Å, 9 Co at 2.46–2.54 Å, 1 Dy at 3.07 Å
B ×18 at 0.7016 0.8508 0.6188; neighbours 7 Co at 2.01–2.11 Å, 1 Dy at 3.01 Å
Volume 187.1 Å³ per formula unit, formation energy −5.57 eV per formula unit

DyCo4B4
Space group P4_2/nmc (No. 137), 18 atoms in the conventional cell, origin choice 2
Cell: a = 5.000 Å, c = 6.967 Å
Dy ×2 at 0.7500 0.2500 0.2500; neighbours 12 Co at 2.82–2.96 Å, 12 B at 2.87 Å
Co ×8 at 0.0038 0.7500 0.1138; neighbours 5 B at 2.05–2.10 Å, 6 Co at 2.46–2.96 Å, 3 Dy at 2.82–2.96 Å
B ×8 at 0.5757 0.7500 0.4087; neighbours 1 B at 1.74 Å, 5 Co at 2.05–2.10 Å, 3 Dy at 2.87 Å
Volume 87.1 Å³ per formula unit, formation energy −4.17 eV per formula unit